i warned those who sinned before and all the others, and i warn them now while absent, as i did when present on my second visit, that if i come again i will not spare them— since you seek proof that Christ is speaking in me. he is not weak in dealing with you, but is powerful among you. [2 corinthians 13:2-3]


i remember when i was young, and shared a room in the basement with my brothers,  we  would often stay up late and make noise. my dad would give us a warning that meant he was coming down if we didn’t stop messing around–he would throw a broom down the stairs.  the wood clanking down the wooden stairs across the linoleum floor served a clear warning to us: if he had to follow the broom to get us to settle down, he would not spare us the discipline that we rightly deserved for our disobedience.

paul, speaking in the Spirit, is passionate about what God is passionate about–the holiness of God. he warns of what will happen if God is not taken seriously.  yes, God is love. God is compassionate. but God is also a jealous God–he wants our hearts.  if we are disobedient–because he loves us and wants us, he must administer discipline for sin, and he will pour out wrath upon all those who do not take refuge in his son Jesus.


but because of your hard and impenitent heart you are storing up wrath for yourself on the day of wrath when God’s righteous judgment will be revealed. [romans 2:5]


the corinthians who still refuse to repent and come to Christ, who continue to pursue worldly pleasure, division, gossip and false teaching are being warned: God sees through the facade of our false piety. he knows who we really are.

paul’s warning is winsome, and full of love. he doesn’t want judgement and damnation for them, so he “throws the broom” of warning for them–paul warns them the way he warns the galatians:

do not be deceived: God is not mocked, for whatever one sows, that will he also reap. [galatians 6:7]


mocking God always results in God’s wrath and judgement–and it will be dealt with–either at the cross, through repentance and taking refuge in Christ, or in the eternal separation from God in hell.

this sounds harsh, but because it is so serious, paul’s warning must be stern: “i will not spare them”.  stories of the apostles bringing God’s swift judgement on those who did not fear him like that of ananias and sapphira [acts 5] or bar-jesus [acts 13] must have been known through the land–this was not paul’s warning that he would personally inflict physical and spiritual judgement, because that would just be temporal, and he was probably a physically unimposing guy–this is not of man but the infinite, terrifying power of God. when men and women see the righteous fury of God meted out, what always results is worship. like isaiah, when we truly see God, we cannot help but be undone!

paul would rather the corinthians worship without the negative consequences of this kind of judgement–hence the warning–but he is so passionate about God’s glory that he will do what is necessary. 

being in God’s presence is so crucial here: when we regularly enter in, we see God for who he is: holy. glorious. now. we taste the sweetness of his patience, but also feel the urgency of his hatred of anything that is not “of” him.  we will find ourselves warning others sternly, winsomely calling them to repentance rather than being apathetic of their future state. 


love wins people to Christ, sometimes it happens through warning.  



o that we might seek you–let us lovingly tell others of Christ–and when they do not turn to him, let us continue to warn them of the coming wrath of a righteous Judge! give us urgency o Lord! let us take refuge in you!


but let all who take refuge in you rejoice;

    let them ever sing for joy,

and spread your protection over them,

    that those who love your name may exult in you.

for you bless the righteous, O Lord;

    you cover him with favor as with a shield. [isaiah 5:11-12]



~ conor eastman

Copy the lines further on exactly.

**Enthalpies of isomers of C7H15N5O2S2 (calculated, gas phase, 298.15 K, from a machine-learned potential, ±0.3 kcal/mol)**

isomer	ΔH relative to the lowest isomer listed (kcal/mol)
C[C@@]1(N(N)C(N)=O)CN(/C=N/O)CS[C@H]1S	0.0
C[C@@]1(N(N)C(N)=O)CN(/C=N\O)CS[C@@H]1S	4.0
C[C@@]1(N(N)C(N)=O)CN(/C=N\O)CS[C@H]1S	4.9

* * *

# Conformers (calculated, gas phase, atoms numbered as in the SMILES, hydrogens last, ±0.004 eV)

## CC(C)(C)[C@@H]1NC(=O)[C@H]1c1ccccc1

conformer,shape,relative energy (eV)
1,C1-C2-C5-N6 -68°; C7-C9-C10-C11 137°,0.000
2,C1-C2-C5-N6 172°; C7-C9-C10-C11 -7°,0.010

## CC(C)(C)[C@@H]1NC(=O)[C@@H]1c1ccco1

conformer,shape,relative energy (eV)
1,C1-C2-C5-N6 58°; C7-C9-C10-C11 7°,0.000
2,C1-C2-C5-N6 57°; C7-C9-C10-C11 162°,0.068

## CC(C)(C)[C@@H]1NC(=O)[C@H]1c1ccco1

conformer,shape,relative energy (eV)
1,C1-C2-C5-N6 -69°; C7-C9-C10-C11 -9°,0.000
2,C1-C2-C5-N6 174°; C7-C9-C10-C11 -124°,0.013
3,C1-C2-C5-N6 -68°; C7-C9-C10-C11 82°,0.063

## CC(C)[C@@H]1C(=O)N[C@@H]1C

conformer,shape,relative energy (eV)
1,C1-C2-C4-C5 -62°,0.000
2,C1-C2-C4-C5 -94°,0.068
3,C1-C2-C4-C5 49°,0.117

## CC(C)[C@@H]1C(=O)N[C@H]1C

conformer,shape,relative energy (eV)
1,C1-C2-C4-C5 167°,0.000
2,C1-C2-C4-C5 45°,0.027
3,C1-C2-C4-C5 171°,0.028

## CC(C)[C@@H]1C(=O)N[C@@H]1C#N

conformer,shape,relative energy (eV)
1,C1-C2-C4-C5 172°,0.000
2,C1-C2-C4-C5 -87°,0.046
3,C1-C2-C4-C5 171°,0.072

* * *

# Proton affinities, computed (isolated molecules, 298.15 K, ±0.4 kcal/mol)

## NC1CS1

ion formed	atom	proton affinity (kcal/mol)
[NH3+]C1CS1	N	207.1

## NCC1CS1

ion formed	atom	proton affinity (kcal/mol)
[NH3+]CC1CS1	N	217.7
NCC1C[SH+]1	S	199.0

## O=C(O)C1CS1

ion formed	atom	proton affinity (kcal/mol)
OC(=[OH+])C1CS1	O	192.9
O=C(O)C1C[SH+]1	S	191.0
O=C([OH2+])C1CS1	O	172.6

## O=C(O)CC1CS1

ion formed	atom	proton affinity (kcal/mol)
O=C(O)CC1C[SH+]1	S	201.0
OC(=[OH+])CC1CS1	O	200.7

**Enthalpies of isomers of C7H15N5O2S2 (calculated, gas phase, 298.15 K, from a machine-learned potential, ±0.3 kcal/mol)**

isomer	ΔH relative to the lowest isomer listed (kcal/mol)
C[C@@]1(N(N)C(N)=O)CN(/C=N/O)CS[C@H]1S	0.0
C[C@@]1(N(N)C(N)=O)CN(/C=N\O)CS[C@@H]1S	4.0
C[C@@]1(N(N)C(N)=O)CN(/C=N\O)CS[C@H]1S	4.9

* * *

# Conformers (calculated, gas phase, atoms numbered as in the SMILES, hydrogens last, ±0.004 eV)

## CC(C)(C)[C@@H]1NC(=O)[C@H]1c1ccccc1

conformer,shape,relative energy (eV)
1,C1-C2-C5-N6 -68°; C7-C9-C10-C11 137°,0.000
2,C1-C2-C5-N6 172°; C7-C9-C10-C11 -7°,0.010

## CC(C)(C)[C@@H]1NC(=O)[C@@H]1c1ccco1

conformer,shape,relative energy (eV)
1,C1-C2-C5-N6 58°; C7-C9-C10-C11 7°,0.000
2,C1-C2-C5-N6 57°; C7-C9-C10-C11 162°,0.068

## CC(C)(C)[C@@H]1NC(=O)[C@H]1c1ccco1

conformer,shape,relative energy (eV)
1,C1-C2-C5-N6 -69°; C7-C9-C10-C11 -9°,0.000
2,C1-C2-C5-N6 174°; C7-C9-C10-C11 -124°,0.013
3,C1-C2-C5-N6 -68°; C7-C9-C10-C11 82°,0.063

## CC(C)[C@@H]1C(=O)N[C@@H]1C

conformer,shape,relative energy (eV)
1,C1-C2-C4-C5 -62°,0.000
2,C1-C2-C4-C5 -94°,0.068
3,C1-C2-C4-C5 49°,0.117

## CC(C)[C@@H]1C(=O)N[C@H]1C

conformer,shape,relative energy (eV)
1,C1-C2-C4-C5 167°,0.000
2,C1-C2-C4-C5 45°,0.027
3,C1-C2-C4-C5 171°,0.028

## CC(C)[C@@H]1C(=O)N[C@@H]1C#N

conformer,shape,relative energy (eV)
1,C1-C2-C4-C5 172°,0.000
2,C1-C2-C4-C5 -87°,0.046
3,C1-C2-C4-C5 171°,0.072

* * *

# Proton affinities, computed (isolated molecules, 298.15 K, ±0.4 kcal/mol)

## NC1CS1

ion formed	atom	proton affinity (kcal/mol)
[NH3+]C1CS1	N	207.1

## NCC1CS1

ion formed	atom	proton affinity (kcal/mol)
[NH3+]CC1CS1	N	217.7
NCC1C[SH+]1	S	199.0

## O=C(O)C1CS1

ion formed	atom	proton affinity (kcal/mol)
OC(=[OH+])C1CS1	O	192.9
O=C(O)C1C[SH+]1	S	191.0
O=C([OH2+])C1CS1	O	172.6

## O=C(O)CC1CS1

ion formed	atom	proton affinity (kcal/mol)
O=C(O)CC1C[SH+]1	S	201.0
OC(=[OH+])CC1CS1	O	200.7